
Sheriff Says Foe Offered Him a Deal to Quit Race


Los Angeles County Sheriff Sherman Block on Monday accused one of his challengers, Lee Baca, of trying to circumvent the political process by offering the sheriff numerous inducements to step aside before the June election, a strategy that may have violated the state election code.

Block said Baca has offered to allow him to “retain my existing personal office, have a county car, a county driver and other perks, including becoming sheriff emeritus,” if he quits the race.

And, Block said, in an “unprecedented extra bonus of the offer, I would be permitted by Baca to handle external affairs for the Sheriff’s Department, such as lobbying the Board of Supervisors and other agencies for public funds while he ran the sheriff’s office on a day-to-day basis.”


According to the state election code, it is a criminal offense for a candidate to “advance, pay or solicit” money or other valuables to induce a person to drop out of a race. Baca acknowledged that he has been trying to make a deal with the sheriff--including providing him with a county car and driver--to accomplish what he called a “smooth transition.” However, he said that he was unaware that his offer may have violated the state code.

“Obviously, I don’t want to do something that’s not legal,” said Baca, one of three candidates challenging Block in this spring’s primary. “What I’m trying to do is offer the sheriff a soft landing.”

Baca, who is considered to be a leading contender for sheriff, said he remains hopeful that the two can still work out a deal in which Block will step aside and support him. “There should be a more graceful and more planned change in power than using the might of the electorate,” said Baca, who serves as a chief in the Sheriff’s Department. “The outcome would be the same either way: I will be the next sheriff of Los Angeles County.”


Block said he believes that Baca’s actions are improper.

“Baca’s years of questionable maneuvering to entice my retirement and position himself to succeed me as sheriff have now reached a point where I find it necessary to break my silence and set the record straight,” Block said. “This office is not for sale and neither am I.”

Block’s comments come at a time when he faces extraordinary opposition in his bid for a fifth term. Up to this point, his opponents have been lobbing barbs, taking issue with everything from whether the sheriff is healthy enough to serve another term to his management of the county jail system.

Fighting back, Block accused Baca of running a “manipulative” and “stealth-like” campaign.

“He is always looking to strike a deal,” Block said. “In so many of his statements, he’s a big advocate of how the people need to have a choice. He is trying to reduce the [voters’] choices or eliminate the choices.”


The two other candidates, retired Sheriff’s Chief Bill Baker and Sgt. Patrick Gomez, also took issue with Baca’s approach.

“It sounds to me like he’s doing whatever he can to get the edge,” Gomez said. “It’s inappropriate.”


Baker described Baca’s strategy as “just an attempt to abrogate the electoral process and to orchestrate the selection of sheriff without getting the voters involved.”

Such special deals have long been part of the process of selecting the Los Angeles County sheriff. In 1932, Sheriff William Traeger stepped down early to run for Congress and urged the Board of Supervisors to support Eugene Biscailuz as his successor. The move gave Biscailuz the edge as an incumbent in future elections.

In 1958, Biscailuz retired and strongly supported Peter Pitchess for sheriff. And in 1982, Pitchess stepped down early, making way for the Board of Supervisors to appoint Block, giving him name recognition when he ran for the office.

In previous interviews, Baca has expressed frustration that Block has not done the same for him.


“Pitchess gave him a real gift,” Baca said earlier this month. “If Block were to do for me what was done for him, I would have nothing bad to say.”

Baca said Monday that he came up with the plan to make Block a consultant at the urging of the sheriff’s supporters.

“I get constantly asked by his supporters, ‘What’s going to happen to Sherm, what’s going to happen to Sherm?’ ” Baca said.

In response, Baca said, he tells Block’s supporters that if he becomes sheriff, he will keep Block on as an unpaid consultant.

“I’m not going to deny that I want to keep him involved,” Baca said. “My goal is to retain his valuable knowledge and participation in the department. It is well known that he doesn’t want to quit.”

According to the Fair Political Practices Commission, it is illegal under state election code Section 18205 for a person to “advance, pay or solicit” any money or other valuables to induce a person not to become or to withdraw as a candidate for public office. Violation of the section carries a state prison term ranging from 16 months to three years.


Representatives from the district attorney’s office, the state attorney general’s office and the FPPC said they were unaware of Block’s allegations. The matter would have to be formally brought to their attention before they investigate it.


According to UCLA law professor Daniel Lowenstein, an expert on election law, the only people to be prosecuted under the code were former Rep. Bobbi Fiedler (R-Los Angeles) and her top political aide. The two were accused of offering a $100,000 campaign contribution to lure then-state Sen. Ed Davis out of California’s Republican U.S. Senate primary in 1986.

A Los Angeles Superior Court judge dismissed the charges, however, saying that simply offering an inducement to Davis to drop out of the race did not appear to violate the law. The code, the judge said, covered the advance, payment, solicitation or receipt of money--but not an offer to pay money.

“In this situation, if the candidate has just made an offer and Block has not accepted it, the same principal would apply,” said Lowenstein, who was part of the legal team that defended Fiedler.

But, he added, the law is “fairly hazy” and could be subject to a different interpretation by another court.

Harvey Englander, Block’s campaign consultant, said that if Baca did not violate the law, he “tiptoed right up to it.”


Englander said, “The sheriff was offended.”


# To do
How many lines below contain "potential"?

# Input
+++
Isomers (calculated, gas phase, 298.15 K, machine-learned potential, ±0.2 kcal/mol)

C6H13NO2:

isomer	enthalpy above the lowest of these (kcal/mol)
CN(C)[C@H]1CO[C@@H](O)C1	0.5
CN(C)[C@H]1CO[C@H](O)C1	0.0

C8H11ClS:

isomer	enthalpy above the lowest of these (kcal/mol)
CS[C@@H]1C=C[C@@H](CCl)C=C1	0.0
CS[C@@H]1C=C[C@H](CCl)C=C1	0.0

C8H17BN2O2:

isomer	enthalpy above the lowest of these (kcal/mol)
NC[C@H]1C[C@H]2NCC[C@@]2(B(O)O)C1	0.0
NC[C@H]1C[C@@H]2NCC[C@]2(B(O)O)C1	1.6
NC[C@H]1C[C@H]2NCC[C@]2(B(O)O)C1	8.8
NC[C@H]1C[C@@H]2NCC[C@@]2(B(O)O)C1	7.8
+++

# Result
1